How V Shred’s Body Type Quiz Funnel Drives 9-Figure Revenue: 5 Key Lessons

13 min readOct 10, 2024


We live in a world where fitness and health have become integral to our daily lives. With the rise of social media, people have become conscious about their bodies and are constantly seeking ways to achieve their desired physique. This is where V Shred’s body-type quiz funnel came into the picture bridging the gap between the need and the solution. And this quiz funnel became a game-changer for the company and an example for other brands to learn from.

Driving a 9-figure revenue, this quiz funnel established the company as a leader in the fitness industry. But, how did all of this become possible? What did they do differently from others?

In this article, we’ll unpack 5 key lessons from their masterful execution of this lead-generation technique. Whether you’re in the fitness industry or any other business, V Shred’s approach offers inspiring lessons on how to truly understand your audience and build a tribe of raving fans.

Curious to know more about it? Let’s get started by exploring a bit more about V Shred’s journey.

Company History and Growth

Established in 2015 by Vince Sant, a former overweight kid turned ripped fitness entrepreneur, V Shred started with a mere $1,000 investment.

Since then, it has evolved into a powerhouse generating nine-figure revenues. And the secret behind their success was a cleverly crafted body type quiz funnel that sits at the heart of their marketing strategy.

By having prospects answer a few questions about their body composition, goals, and lifestyle, V Shred effectively segmented them into different categories. This segmentation allows V Shred to tailor personalized recommendations for the perfect workout and nutrition plan based on each individual’s specific needs and circumstances.

This personalized approach has struck a chord with millions seeking authentic, custom-tailored solutions in a sea of generic fitness advice.

How Does the V Shred Quiz Funnel Work?

V Shred cleverly crafted a personalized quiz funnel that guides visitors through a tailored experience. Their website strategically funnels traffic to the quiz from the eye-catching hero image, homepage, and paid ads.

Once there, the quiz gathers five crucial pieces of information: gender, age, height, weight, and fitness challenges. By identifying the user’s gender and goals, V Shred presents solutions that resonate deeply.

For instance, if the user is a man seeking bulging muscles, V Shred will tailor their approach accordingly, utilizing aspirational images of muscular physiques. Conversely, if the user is a woman striving for a toned figure, they’ll incorporate visuals of lean, sculpted bodies.

The true magic happens after the quiz, where V Shred crafts a captivating video that explicitly states the user’s challenges and goals using their provided input. This personalized approach is the key to V Shred’s success, as it creates a sense of being seen and understood.

By transforming a simple quiz into a powerful tool for connecting with their audience personally, V Shred sets the stage for a journey towards achieving one’s desired physique, guiding each individual with a clear roadmap tailored to their unique needs.

How Did V Shred’s Ad Strategy Change the Game

Now let’s understand what made the Vshred quiz go viral and successful. The company started running strategic and compelling ads to give a boost to its quiz funnel.

They have a massive website traffic of over 5 million visitors. And over 40% of that traffic comes from ads. And not just that — they have done over 100 million in sales with just this ad strategy.

It became really intriguing for us to check out what made their ads stand out. How did they convince people to watch the ad completely and even take the call-to-action intended?

Their YouTube channel fetches them over 35% of traffic among all social media. So we analyzed their YouTube ad to learn from what they are doing.

The first striking thing we saw in the ad was the kind of controversial statements Vince Sant makes in the ad.

“If you’re trying to lose belly fat, stop doing cardio.”

“Is fruit bad for your diet?”

And that’s the hook! That’s a very controversial statement because most people think cardio is the key to losing fat. Similarly, everybody thinks fruit is good for them. So this immediately grabs the viewer’s attention.

We also noticed that they use different people’s faces instead of just the main guy. This could be smart because if you’re running advertising super heavily, having a different face in there once in a while can freshen things up and even interest people who are tired of seeing the same face over and over again.

Another thing we noticed is that the ad clips were taken using an iPhone camera video. In fact, they reuse a lot of previously used clips and match them together. These little cuts from different ads keep the user’s attention. Moreover, they save a lot of money in shooting new scripts for their ads — which helps them invest more money in their ads strategy.

Next, Vince claims in the ad that “There is a simple way to completely transform your physique in as little as 12 weeks”. This is a bold claim, but that’s what grabs people’s attention. People want to get the result in as short of a time period as possible and with as little work.

That’s why he mentions words like ‘simple way’, ’12 weeks’, ‘fast’, etc. And that’s what people exactly want.

Another hook they use is leveraging celebrities in their ads strategy. Vince talks about how actors change their physiques around very quickly and get into shape. And the reason this works is that people like actors, they want to look like them and know what they’re doing to be in such great shape. So the ad kind of capitalizes on that as a fitness program.

After intriguing the viewers with these tactics, they finally ask them to click the link in the video and take the body type quiz.

“When you click, it’ll take you a quick 30 second quiz where you’ll answer just six easy questions and after answering those six questions, we don’t need your email or any information from you.”

This was again a smart thing to do. He tells the viewers what exactly are the next steps after they click on the link. Moreover, he also makes them comfortable by saying we won’t ask for any emails. This removes their resistance and prepares them mentally to take the quiz; ultimately increasing the CTR of their ad link and traffic on their website.

The link finally takes you to a video where he explains why things like cardio and fruits don’t work and how to get a ripped body with three quick and easy steps. And that makes the users think — oh, it’s just three things; it must be easy!

What makes this ad funnel work is that it’s curiosity-inducing. Some of the claims, some things they say, they’re pretty out there, but in terms of execution and the formula, it’s very good. Moreover, the personalized result is what funnels people into the right plan and makes it a high ROI tool!

5 Marketing Lessons from V Shred’s Body Type Quiz Funnel

1. Make the Problem Crystal Clear

V Shred’s post-quiz video vividly illustrates the frustration of struggling with stubborn fat despite efforts in diet and exercise. This involves providing detailed descriptions or examples to ensure a deep understanding of the difficulties faced by the audience.

They empathize with the audience by describing the common struggle of wanting to achieve a shredded physique but facing obstacles in reaching that goal. This helps them to build trust and credibility. The video below is an excellent example of how they understand users’ problems and give them solutions.

2. Use a Curiosity Tease

This is another powerful tactic used by V Shred in their quiz funnel. As humans, we are naturally curious beings and can’t resist the urge to find out more when something piques our interest.

They use interesting captions and headlines to grab the audience’s attention and leave them wanting more. This creates a sense of intrigue and makes people more likely to take action, such as clicking on the quiz or signing up for their program.

By using curiosity as a hook, V Shred is able to engage its audience and increase conversions. Look at one of their Instagram reels with this caption, “Try this instead of running.”

Image Source

This tagline instantly sparks curiosity and makes people want to watch the video to find out what this alternative could be.

3. Begin With a Small Step

Instead of asking for a significant commitment, start by prompting the audience to take a simple action, such as answering a fundamental question. This initial step should be effortless and non-intimidating, serving as an entry point into your marketing funnel.

For instance, V Shred initiates its funnel by asking a straightforward question: “What is your gender?” This minimal-friction approach makes it easy for individuals to engage with the quiz without feeling overwhelmed, easing them into the broader marketing process.

4. Flaunt Your Expertise

V Shred’s quiz funnel does not just focus on the problem but also showcases their expertise in solving it. By presenting themselves as knowledgeable and experienced, they establish authority in the fitness industry and position themselves as a go-to source for achieving a shredded physique.

Highlight your qualifications, experience, proprietary systems, and specialized knowledge. Use proof like statistics and counter-intuitive secrets to demonstrate your credibility. V Shred uses this strategy quite well. This is how they showcase several success stories on their home page.

5. Paint a Picture

Use relatable visuals of ordinary people’s transformations to depict the aspirational result customers want to achieve. Humans are highly visual, so these make the outcome feel attainable.

V Shred’s quiz funnel does an exceptional job of painting a clear picture of the desired outcome. By showcasing the real-life transformations of their customers, they give their audience something to aspire towards.

This creates a sense of relatability and trust as potential customers can see themselves achieving similar results. Using visuals also helps capture attention and make the message more memorable.

Implementing a Quiz Funnel in Your Business

So, now we know the power of quiz funnels and how they can be used effectively to market a product or service. But what does it actually take to implement one in your own business?

It may seem daunting. But with the right tools and strategies, you too can create a successful quiz funnel that drives conversions and boosts your bottom line.

Here are some crucial tips to keep in mind when implementing a quiz funnel in your business:

1. Identify the Customer’s Pain Points

First things first, you need to understand your target audience and their pain points. What are the challenges or problems they face that your product or service can solve? This will help you tailor your quiz questions and results to resonate with them truly.

But how can you do this effortlessly? By conducting market research and creating buyer personas. This will deepen your understanding of your target audience and help you create a quiz that speaks directly to their needs. Besides, you can use surveys, social media polls, and customer feedback to gather information about their pain points.

2. Explain the Root of the Problem

What if your customers are not even aware of their pain points? In this case, you can use the quiz to educate them about a problem they didn’t know they had. For example, if you offer financial planning services, you could create a quiz that reveals how much money people lose with an improper budget. This will help your audience understand the importance of your service and make them more likely to take action.

3. Demonstrate a Solution

Once you have identified the problem, it’s essential to offer a solution. Utilize your quiz to showcase how your product or service can solve their pain points and improve their lives.

For instance, if you sell skincare products, your quiz could reveal which type of skin they have and recommend the right products for them. This will not only personalize the customer experience but also show them that your business has a viable solution to their specific problem.

4. Offer a Simple, Achievable Solution

The last thing you want is for your quiz to overwhelm or confuse potential customers. Make sure that the solution you offer is simple and achievable. This will make it more appealing and encourage people to take action.

You can also provide resources, such as blog posts, videos, or guides, explaining how your product or service can help solve their problem. By doing so, you are providing value while also promoting your business as a reliable source of information and solutions.

If you feel implementing so many things will take a huge amount of time and effort, then there’s good news for you.

With Outgrow, it’s super quite easy to create engaging and interactive content in minutes.

You don’t have to be a tech genius or spend hours coding to build an awesome quiz funnel.

Outgrow provides an intuitive drag-and-drop interface that makes building quizzes, calculators, surveys, polls, and more a breeze.

Plus, with their pre-designed templates and customizable branding options, you can easily match your content to your brand’s aesthetic without any hassle.

How to Build Your Own V Shred Quiz Funnel with Outgrow?

Building a quiz funnel similar to V Shred’s with Outgrow can be a highly effective way to generate leads, segment your audience, and offer personalized solutions.

Here’s a step-by-step guide to help you create your own quiz funnel:

1. Plan Your Quiz Structure

The first step is to outline the structure of your quiz. Start by thinking about the number of questions, types of quiz questions (multiple-choice, dropdown, etc.), and the logic behind each question. Ensure your questions are engaging, relevant, and aligned with your goals.

2. Create Your Quiz on Outgrow

Sign up for a free Outgrow account and navigate to ‘Outcome Quiz’.

Follow these steps after that:

  • Set Up Your Quiz: Give your quiz a title, choose a template or design it from scratch, and add an introduction.
  • Build Your Questions: Add your questions and customize your question types, answer options, and scoring logic using Outgrow’s intuitive interface.
  • Set Up Result Pages: Set up the different “outcomes” by adding a heading, description, images/videos/charts, and calls to action for each suggested fitness plan or product recommendation. Configure outcome page settings like the overall heading/subheading text, actions for the CTA buttons, number of outcomes displayed per page, social share buttons, etc. Customize the outcome page design.
  • Map Your Suggestions: Map your different fitness products, programs, and merchandise to the outcome results. Showcase the options best suited for that user’s fitness profile based on their quiz answers.
  • Configure Advanced Mapping: Toggle on the “Advanced Mapping” settings. This allows you to set a precise score weightage for each answer option, increasing or decreasing the score for that particular outcome. Assign weighted scorings based on the answers that best qualify someone for each outcome.

3. Design and Customize

Outgrow offers a wide range of design options to help you create a visually appealing quiz that aligns with your branding. Customize the colors, fonts, and layout to ensure a consistent and professional look.

4. Set Up Your Quiz Funnel

After the quiz, set up additional pages or steps to nurture your leads. This could include:

  • Lead Capture Form: Collect essential information like name, email address, and any other relevant details.
  • Offer Page: Present a tailored offer, such as a free guide, discount code, or trial, based on the user’s quiz results.
  • Upsell or Cross-sell: Promote complementary products or services that align with the user’s needs and interests.

5. Promote Your Quiz

Once your quiz funnel is ready, promote it through various channels, such as social media, email marketing, paid advertising, or your website. Leverage the power of storytelling and create a compelling narrative around your quiz to drive engagement and participation.


V Shred’s body type quiz funnel is a testament to the power of personalized, customer-centric marketing. By understanding their audience’s diverse needs and tailoring their approach accordingly, V Shred has achieved remarkable success in the competitive world of online fitness.

Take a page from V Shred’s playbook and implement a quiz funnel in your own business. You can use Outgrow’s 7-day free trial for this. It will make your marketing efforts more effective and ultimately drive more conversions.

Share your experiences and results in the comments below — we’d love to hear about your successes and challenges as you adapt this strategy to your unique offerings.

Remember, true success comes not from copying others completely, but from applying fundamental strategies with your own unique twist. So go ahead, put your own spin on V Shred’s quiz funnel, and watch your revenue soar!


How can a quiz funnel help increase leads and conversions?

Quiz funnels are powerful lead-generation tools because they engage users in an interactive experience tailored to their interests and needs. By providing personalized results and recommendations, quizzes can nurture prospects through the marketing funnel, leading to higher conversion rates for email sign-ups, product purchases, or other desired actions.




#1 B2B Tech Company in New York. Outgrow old marketing. Engage your customers with interactive calculators, quizzes and recommendations:

Exercise:
Give each line further on that contains "Si2-C5-C6-S7".

Given:
'''
# Torsional profiles, computed (isolated molecules, the rest relaxed at each angle, atoms numbered as in the SMILES, hydrogens last, machine-learned potential, ±0.1 kcal/mol)

## CS[C@@H]1CCN=N1

| C1-S2-C3-C4 angle (degrees) | relative energy (kcal/mol) |
| --- | --- |
| 0 | 5.2 |
| 30 | 2.9 |
| 60 | 0.7 |
| 90 | 2.2 |
| 120 | 4.1 |
| 150 | 2.2 |
| 180 | 0.0 |
| 210 | 1.2 |
| 240 | 3.1 |
| 270 | 3.0 |
| 300 | 2.5 |
| 330 | 4.5 |

## C[Si](C)(C)CC=S

| Si2-C5-C6-S7 angle (degrees) | relative energy (kcal/mol) |
| --- | --- |
| 0 | 3.8 |
| 30 | 3.6 |
| 60 | 2.0 |
| 90 | 0.0 |
| 120 | 0.9 |
| 150 | 3.6 |
| 180 | 5.8 |
| 210 | 3.6 |
| 240 | 0.9 |
| 270 | 0.0 |
| 300 | 2.0 |
| 330 | 3.6 |

## c1csc(C2=NOCC2)c1

| S3-C4-C5-N6 angle (degrees) | relative energy (kcal/mol) |
| --- | --- |
| 0 | 0.0 |
| 30 | 1.2 |
| 60 | 3.8 |
| 90 | 5.3 |
| 120 | 3.8 |
| 150 | 1.7 |
| 180 | 1.0 |
| 210 | 1.7 |
| 240 | 3.8 |
| 270 | 5.3 |
| 300 | 3.8 |
| 330 | 1.2 |

## O=[N+]([O-])c1ccc(/C=C/Cl)cc1

| O1-N2-C4-C5 angle (degrees) | relative energy (kcal/mol) |
| --- | --- |
| 0 | 0.0 |
| 30 | 0.9 |
| 60 | 3.8 |
| 90 | 5.7 |
| 120 | 3.7 |
| 150 | 0.9 |
| 180 | 0.0 |
| 210 | 0.9 |
| 240 | 3.7 |
| 270 | 5.7 |
| 300 | 3.8 |
| 330 | 0.9 |

## FC(F)N1C=CNC=C1

| F1-C2-N4-C5 angle (degrees) | relative energy (kcal/mol) |
| --- | --- |
| 0 | 3.5 |
| 30 | 1.7 |
| 60 | 0.2 |
| 90 | 0.2 |
| 120 | 1.5 |
| 150 | 0.5 |
| 180 | 0.7 |
| 210 | 0.5 |
| 240 | 1.5 |
| 270 | 0.2 |
| 300 | 0.2 |
| 330 | 1.7 |
'''

Solution:
| Si2-C5-C6-S7 angle (degrees) | relative energy (kcal/mol) |